Podcasting is something all real estate agents must do in order to grow their personal brand in their community.

Here’s our updated 2021 podcasting guide for real estate professionals.

Audio Is Clearly The Future

One of the biggest trends you will hear about in the world of digital marketing is “audio”. As a real estate agent, if you want to leverage the power of audio, you need to consider starting your own podcast.

-- a table of results --
Crystal structures (calculated, from a machine-learned potential, ±0.05 eV/atom)

ErFe4Al8
Space group I4/mmm (No. 139), 26 atoms in the conventional cell
Cell: a = 8.678 Å, c = 5.010 Å
Er ×2 at 0.5000 0.5000 0.5000
Al ×8 at 0.5000 0.1599 0.5000
Al ×8 at 0.5000 0.7208 0.0000
Fe ×8 at 0.7500 0.7500 0.7500
Volume 188.6 Å³ per formula unit, formation energy −0.392 eV/atom

BaSrSn
Space group F-43m (No. 216), 12 atoms in the conventional cell
Cell: a = 7.812 Å
Ba ×4 at 0.0000 0.0000 0.0000
Sr ×4 at 0.2500 0.7500 0.7500
Sn ×4 at 0.0000 0.5000 0.0000
Volume 119.2 Å³ per formula unit, formation energy −0.279 eV/atom

---

Crystal structure (±3 kJ/mol per atom)

### AgZnF5
Space group P1 (No. 1), 14 atoms in the conventional cell
Cell: a = 4.759 Å, b = 5.291 Å, c = 7.499 Å, α = 99.30 °, β = 106.59 °, γ = 98.33 °
Zn ×1 at 0.7163 0.5238 0.1536
Zn ×1 at 0.1459 0.5057 0.7192
Ag ×1 at 0.0092 0.0352 0.0111
Ag ×1 at 0.5138 0.9924 0.5097
F ×1 at 0.9251 0.3008 0.8683
F ×1 at 0.0834 0.7728 0.1599
F ×1 at 0.3047 0.1784 0.6482
F ×1 at 0.9191 0.7904 0.7729
F ×1 at 0.4850 0.6518 0.9408
F ×1 at 0.2842 0.6759 0.5272
F ×1 at 0.5340 0.1763 0.0774
F ×1 at 0.7519 0.3106 0.5005
F ×1 at 0.1052 0.2900 0.2373
F ×1 at 0.7222 0.7959 0.3739
Volume 87.5 Å³ per formula unit, formation energy −1085 kJ/mol


Relaxed crystal structure (calculated, machine-learned potential, ±3 kJ/mol per atom)

### AgZnF5
Space group P-1 (No. 2), 28 atoms in the conventional cell
Cell: a = 5.084 Å, b = 7.549 Å, c = 10.022 Å, α = 90.26 °, β = 99.20 °, γ = 106.91 °
Zn ×2 at 0.8758 0.2861 0.0140; neighbours 5 F at 1.91–2.10 Å
Zn ×2 at 0.8025 0.2892 0.5119; neighbours 6 F at 1.90–2.23 Å
Ag ×2 at 0.3578 0.3882 0.7709; neighbours 6 F at 2.00–2.61 Å
Ag ×2 at 0.1548 0.0981 0.2664; neighbours 6 F at 1.87–2.08 Å
F ×2 at 0.0897 0.4594 0.8931; neighbours 2 Zn at 1.99–2.08 Å, 1 Ag at 2.15 Å
F ×2 at 0.5417 0.1110 0.3780; neighbours 1 Zn at 1.94 Å, 1 Ag at 2.08 Å
F ×2 at 0.1695 0.4881 0.6023; neighbours 2 Zn at 2.02–2.09 Å, 1 Ag at 2.06 Å
F ×2 at 0.1643 0.9302 0.1281; neighbours 1 Ag at 1.89 Å, 1 Zn at 2.10 Å
F ×2 at 0.1390 0.2676 0.3999; neighbours 1 Ag at 1.87 Å, 1 Zn at 2.23 Å
F ×2 at 0.5023 0.2751 0.9362; neighbours 1 Zn at 1.91 Å, 1 Ag at 2.00 Å
F ×2 at 0.7850 0.1100 0.1540; neighbours 1 Zn at 1.95 Å, 1 Ag at 2.06 Å
F ×2 at 0.6202 0.3185 0.6585; neighbours 1 Zn at 1.90 Å, 1 Ag at 2.05 Å
F ×2 at 0.9941 0.1090 0.6272; neighbours 2 Ag at 1.93–2.61 Å, 1 Zn at 2.14 Å
F ×2 at 0.2811 0.3032 0.1551; neighbours 2 Ag at 1.93–2.53 Å
Volume 90.7 Å³ per formula unit, formation energy -1033 kJ/mol


# Crystal structures (calculated, ±0.03 eV per atom)

SrCu2Nd2O6
Space group I4mm (No. 107), 22 atoms in the conventional cell
Cell: a = 3.815 Å, c = 19.408 Å
Sr ×2 at 0.5000 0.5000 0.3204; neighbours 9 O at 2.38–2.77 Å
Nd ×2 at 0.5000 0.5000 0.4996; neighbours 8 O at 2.41–2.48 Å
Nd ×2 at 0.0000 0.0000 0.1807; neighbours 9 O at 2.17–2.72 Å
Cu ×2 at 0.0000 0.0000 0.4102; neighbours 5 O at 1.93–2.29 Å
Cu ×2 at 0.5000 0.5000 0.0881; neighbours 5 O at 1.91–2.13 Å
O ×4 at 0.0000 0.5000 0.4239; neighbours 2 Cu at 1.93 Å, 2 Nd at 2.41 Å, 2 Sr at 2.77 Å
O ×4 at 0.5000 0.0000 0.0815; neighbours 2 Cu at 1.91 Å, 4 Nd at 2.48–2.71 Å
O ×2 at 0.0000 0.0000 0.2923; neighbours 1 Nd at 2.17 Å, 1 Cu at 2.29 Å, 4 Sr at 2.75 Å
O ×2 at 0.5000 0.5000 0.1979; neighbours 1 Cu at 2.13 Å, 1 Sr at 2.38 Å, 4 Nd at 2.72 Å
Volume 141.2 Å³ per formula unit, formation energy -28.04 eV per formula unit

Sr2Cu2NdTaO8

A local podcast showcasing your area expertise is one of the best ways to cultivate a strong following in your local community. People still read emails and articles of course, but what do you think they are listening to in their car, on the treadmill or while grocery shopping?

99% of real estate agents push the idea of starting a podcast aside because they believe it’s too complicated. The truth is, it’s never been easier to create your own pieces of media, including audio, photo and video.

In this guide, we are going to show you, step-by-step, how to start your very own real estate themed podcast. The key elements you need to understand are:

  • WHY you should start a podcast in the first place as a realtor
  • What EQUIPMENT you will need to purchase to get started
  • The SOFTWARE that you can use to record, edit and upload your podcast
  • How to BRAND your podcast and source the required design elements
  • And finally, how to PROMOTE and advertise your new podcast to the world
67 Strategies to Get More Referrals

Why Start A Podcast For Your Real Estate Business?

It wasn’t long ago that only a small percentage of real estate agents leveraged Instagram. The window of opportunity for capitalizing on emerging trends isn’t very large. If you don’t jump into the world of audio, you might find yourself struggling to compete in a few years.

One of our favourite examples is Twitter. Yes, it’s still an effective platform today but it is now extremely difficult to build a following on the platform. If you were one of the first real estate agents to experiment on the network, you have been reaping ongoing benefits for 10+ years. Not only would you have built a strong online community that delivers consistent leads, but you would also have an established personal brand that could be the foundation of your success for decades to come.


If you host a podcast that is focused on your local market, you will be showcased as a trusted leader in your local farm area.

Creating a steady stream of audio content allows your brand to stay relevant and top of mind. Your podcast will also become the perfect medium to connect with other leaders and influencers. Instead of just being a real estate agent, you become one of the voices of the community.

Instead of asking the mayor, successful entrepreneurs, and other influential figures to go for coffee, you can now interview them on your podcast. This broadcasts these connections to the world, giving you more validity and opening the door to further referral opportunities.

A single conversation with another influencer gives you the opportunity to interact and engage with their entire online community. More than anything, a podcast gives you a much greater reach. Look to any of the leaders in marketing like Gary Vee, Seth Godin, or Tim Ferriss and they are all preaching the same thing; audio, audio, and more audio. It’s a no-brainer.

Is your mind racing with ideas yet? Good, let’s get to the good stuff- actually making the podcast.

Equipments Required For Starting Your Very Own Real Estate Podcast

Just like any other marketing or media activity, the price range for equipment can vary. It’s important to not get overwhelmed by professional podcasting setups and keep things simple at first.

Luckily, audio equipment on a whole is much more affordable and available then it was 10-20 years ago. You can get a basic podcast setup for about $200-250, which leaves no excuse for any real estate agent out there.

Once you have gained some traction with your podcast you can upgrade your equipment to a professional setup for about another $1,000. The difference between the two set-ups is found in the quality of the audio. Again, when you are just starting your podcast, don’t worry about these little details and stick with what’s easiest.

1. Podcasting Microphone

The microphone is the most important piece of equipment that you will purchase. We highly recommend that you shy away from using your laptop’s microphone. The quality will be extremely low and likely produce a bunch of background noise. You will find the same problem with the majority of lower-end microphones.

There are two types of microphones that you will come across when shopping:

  • USB
  • Analog (XLR)
USB Condenser Microphone example

Analog units will produce higher quality but are generally more expensive and require more equipment. If you are just starting out, we recommend that you purchase a quality USB microphone. If you have played around with audio before or want to invest in solid equipment that can be used for years to come, an XLR mic is well worth the money.

Not sure where to start? In the world of USB mics, we recommend the Blue Snowball, the Blue Yeti USB Condenser, or a Rode NT-US Studio Condenser Cardioid Mic. If you are ready to invest in an analog microphone, keep your eye open for the Shure Beta 87A Supercardioid Condenser.

2. Audio Interface and XLR Cable (Only if you use an analog mic)

If you’ve decided to spend a little more and invest in an analog mic, you will also need to purchase an XLR cable and an audio interface. This will connect your microphone to your computer during the recording process.  

3. Pop Filter (Not mandatory)

Once you start recording a few episodes, you might notice that your “b’s” and “p’s” will sound really loud and amplified. You can solve this issue with a pop filter. They are inexpensive and easy to use. Alternatively, you can speak into the side of your mic to combat this issue.

67 Strategies to Get More Referrals

Other Tools Required For Recording & Uploading Podcasts

Now that we outlined the physical equipment required for a real estate podcast, let’s look at the systems and software you will need to record, edit and upload your audio content.

1. Podcast Recording and Editing Software

There are various free recording and editing tools available. If you are a Mac user, your computer comes equipped with Garageband which will do the trick. You can also use Audacity which is extremely easy to use and is available to both PC and Mac users. Both of these programs will allow you to record, add and edit your audio clips.

If you are looking for more features and have some experience with audio, you may want to look into Adobe Audition. This software has many more options for post-production.  

If you will be interviewing someone remotely, you will want to get familiar with Skype and use a program called ECamm Recorder. This allows you to record fairly high-quality audio and video from the call. Skype also has the ability to call someone through a mobile line but you will have to fork out a few dollars to upload credits to your account.

2. ID3 Software for Podcasts

Stay with us and don’t get stressed out about the odd name. An ID3 editor simply allows you to add additional information to your podcast file. What other info? Things like: Episode title, podcast name, author and your podcast theme picture. This data is attached to your podcast through metadata and the “attachment” is possible thanks to ID3 tags.

The process is quite straightforward so don’t get too hung up on the tech side of things. Utilize a program like Tagr to add your ID3 information, ensuring all the vital descriptive information of your podcast follows the media file wherever it goes.  

3. Podcast Hosting Platform

Similar to a website, your real estate podcast will require special online hosting. This allows others to listen to your audio wherever they are (as long as they have an internet connection).

You have a few options when it comes to hosting, some are free and others come with a fee. What’s the difference? The premium hosting options typically allow you to store more episodes online and don’t restrict the length of your episodes. Some providers also have customized cloud software which you will gain access to without any of the company’s branding. Just like anything else- you get what you pay for here.

Best Paid Hosting Options:

Best Free Podcasting Hosting Options:



Uploading Your Podcast

One of the questions you might have is how to go about uploading podcasts to these various sites. They are all very straight forward and walk you through the entire process. To get you started, follow these steps to upload if you are using Libsyn:

  1. Once logged in, click the “Content” menu option and select “Add New Episode”
  2. Click “Add Media File” then “Upload File From Hard Drive”
  3. Find your real estate podcast file on your computer and click to open
  4. Fill out podcast blog/information form. Don’t stress out about this too much. You can always come back later to modify this but at a minimum add the Name of the episode, your email address and the category you want your podcast to be featured in. If you had tagged your MP3 file using ID3 software, the majority of this information may already be present.
  5. If you already have your own website or blog, you can use Libsyn as a file hosting site and post the podcast on your other site. All you need to do for this is to copy the URL from the Direct Download URL field and use that link in your own blogging software.

Branding Your Real Estate Podcast TO Attract More Listeners

There are two elements to branding that you will want to consider when creating your podcast. The first is the objective or the theme of the podcast. Why does it exist? What will be the recurring focus?

A few examples to get your creative juices flowing…

  • Weekly home improvement ideas and projects to increase the value of homes
  • Interview-style podcast featuring local business owners and influencers in your community
  • A biweekly review of all the “good” that has happened in your community. You can speak about market updates, a case study of a home flip etc. to showcase knowledge of the local real estate market.

It’s very important to know exactly WHY you are producing a podcast and exactly WHO it is for. Hopefully, this process helps you discover the name of your podcast along the way. This is the most important part of launching a new podcast. Don’t rush over this.

Once you know your “why” and your name, the second piece of branding that you need is a logo and design template.

Podcast Logo and Design Elements

If you want to hit the ground running and are stressed about the process, don’t focus too much on design at first. This is something you can adjust once you have established some traction. However, it is a very good idea to invest some time and money into design early on IF you are not overwhelmed. Many of the potential listeners that come across your podcast will decide whether or not to listen based off of the design and description.

If you know a designer, give them as much information as you can and ask for the price up front. You don’t need to spend a fortune here. A good alternative is to hop onto Fiverr, 99 Designs or Upwork and find someone who is within your budget. Remember to ask for the raw, PSD files so you or someone else can adjust in Photoshop in the future if required.

Ask to have a logo and an episode template created. Need some examples? Open up iTunes and investigate the top 10 podcasts in each category. Notice any common elements? Don’t copy anyone’s design but feel free to be inspired by what has already proven to be successful.

Note: If you want your podcast to be featured on iTunes, you will want to upload images that are PNG or JPEG formatted files with a minimum size of 1400 x 1400 pixels, with a recommended size of 3000 x 3000 pixels.

Promoting Your Real Estate Podcast

Starting your own podcast isn’t rocket science, but as you can see, there is a decent amount of work involved in get things started. If you are going to invest your time and money into producing a podcast, you will want to invest just as much into ensuring people listen to it.

As a real estate agent, there are many different ways that you can promote your new form of media. Implement as many of the bullet points below as possible…

Utilize your existing website traffic

Embed your podcast audio files onto your website. This is usually achieved by simply copying and pasting the code from your hosting provider into a new blog post or webpage on your site.

Redirect Your Social Media Traffic

This is one of the best ways to promote your podcast and your brand. Don’t be afraid to utilize a little shock-and-awe or humor in your marketing techniques. The world of social media is becoming more saturated with content every day. You need to work hard to stand out, but if you do so successfully, your podcast will develop a significant following. Be sure to include the URL of the episode you are promoting in your social posts.

Local Interviews

The best way to promote something is to get influential people to support and share it. Look within your community for members that are in good standing and are very active. Interview them on the podcast and get them to share the episode on their own social platforms.

Influencers and Collaborations

Create a list of all the influencers that are in line with your particular message and invite them all to be on your podcast. You can also collaborate with other podcast producers, gaining access to their pool of listeners in a single session.

Post it on Various Podcasting Platforms – Libsyn should give you an RSS feed that you can use to post the podcast on platforms like iTunes, Stitcher, iHeart Radio, Google Play Music and more.

Invest In Yourself And Start Your Podcast Today

It’s clear that the winners of tomorrow in real estate will be those who best learn how to leverage technology. With the rise of voice commands on cell phones like Siri and in-home assistants like Amazon’s Alexa, audio is undoubtedly going to be a major factor in the next 5 to 10 years.

By starting today, you are ensuring that your real estate brand is a leader in tech, instead of being one of those agents who is struggling to keep up. Not only is it a good idea to start a podcast for the future, but it’s a smart play for today.

The article is interrupted here by simulation data:
Polymorphs of CdS (calculated, ±0.3 kcal/mol)

1) Fm-3m, 39.4 Å³ per formula unit, relative energy 3.2 kcal/mol
   Cd: 6 S at 2.70 Å
   S: 6 Cd at 2.70 Å
2) P6_3mc, 49.5 Å³ per formula unit, relative energy 0.0 kcal/mol
   Cd: 4 S at 2.52 Å
   S: 4 Cd at 2.52 Å
3) F-43m, 49.4 Å³ per formula unit, relative energy 0.1 kcal/mol
   Cd: 4 S at 2.52 Å
   S: 4 Cd at 2.52 Å

* * *

Polymorphs of CdSO4 (±0.9 kcal/mol)

A) Pmn2_1, 71.7 Å³ per formula unit, relative energy 0.0 kcal/mol; a = 6.514 Å, b = 4.680 Å, c = 4.706 Å
   Cd: 6 O at 2.22–2.54 Å
   S: 4 O at 1.46–1.48 Å
   O: 1 S at 1.46–1.48 Å, 1 to 2 Cd at 2.22–2.54 Å

B) P1, 76.0 Å³ per formula unit, relative energy 5.6 kcal/mol; a = 4.906 Å, b = 5.242 Å, c = 6.706 Å, α = 69.0 °, β = 78.1 °, γ = 71.6 °
   Cd: 6 O at 2.18–2.49 Å
   S: 4 O at 1.45–1.50 Å
   O: 1 S at 1.45–1.50 Å, 1 to 2 Cd at 2.18–2.49 Å

C) Cmcm, 77.0 Å³ per formula unit, relative energy 0.2 kcal/mol; a = 5.301 Å, b = 8.153 Å, c = 7.129 Å
   Cd: 6 O at 2.23–2.31 Å
   S: 4 O at 1.45–1.49 Å
   O: 1 S at 1.45–1.49 Å, 1 to 2 Cd at 2.23–2.31 Å

D) Pm, 73.5 Å³ per formula unit, relative energy 2.1 kcal/mol; a = 4.524 Å, b = 7.508 Å, c = 4.780 Å, β = 115.1 °
   Cd: 6 O at 2.27–2.38 Å
   S: 4 O at 1.46–1.49 Å
   O: 1 S at 1.46–1.49 Å, 1 to 2 Cd at 2.27–2.38 Å

* * *

Polymorphs of CdSb (±0.3 kcal/mol)

A) Pmmm, 51.5 Å³ per formula unit, relative energy 9.8 kcal/mol; a = 3.034 Å, b = 3.181 Å, c = 5.331 Å
   Cd (0.000, 0.500, 0.500): 4 Cd at 3.03–3.18 Å, 4 Sb at 3.10 Å
   Sb (0.000, 0.000, 0.000): 4 Sb at 3.03–3.18 Å, 4 Cd at 3.10 Å
B) Pbca, 56.2 Å³ per formula unit, relative energy 0.0 kcal/mol; a = 6.425 Å, b = 8.214 Å, c = 8.521 Å
   Cd (0.452, 0.879, 0.134): 4 Sb at 2.79–3.09 Å, 1 Cd at 3.09 Å
   Sb (0.640, 0.575, 0.104): 4 Cd at 2.79–3.09 Å, 1 Sb at 2.81 Å

Tangible Results Today

An engaging, successful podcast that discusses local events, trends, or influencers will bring you immediate results. This is especially true if you are the first agent in your geographic area to take audio seriously. You can quickly become the “voice” for real estate and/or community in your target area. Even after a few months, you can expect referrals and high-value leads to start rolling your way if you are pumped out enough high-quality content.

This is just ONE of the many ways that you can dominate a local market. A real estate podcast is a great place to start in your quest of becoming a local leader.